**Request**
Count the lines further down that hold "energy"?

**Material**
Relaxed crystal structures (computed, ±3 kJ/mol per atom)

### Li7TaO6
Space group R3 (No. 146), 42 atoms in the conventional cell
Cell: a = 5.504 Å, c = 14.523 Å
Li ×9 at 0.2770 0.9491 0.4493; neighbours 4 O at 1.85–2.01 Å
Li ×9 at 0.6838 0.0636 0.5513; neighbours 4 O at 1.93–1.98 Å
Li ×3 at 0.0000 0.0000 0.6540; neighbours 6 O at 2.07–2.37 Å
Ta ×3 at 0.6667 0.3333 0.3348; neighbours 6 O at 1.98–2.02 Å
O ×9 at 0.6458 0.7014 0.5860; neighbours 5 Li at 1.93–2.07 Å, 1 Ta at 2.02 Å
O ×9 at 0.9609 0.6179 0.4154; neighbours 5 Li at 1.85–2.37 Å, 1 Ta at 1.98 Å
Volume 127.0 Å³ per formula unit, formation energy -3289 kJ/mol
Same arrangement of atoms: Li7NbO6, Li7FeO6, Li7BiO6, Li7SbO6

### Li2Ta2W2O13
Space group P1 (No. 1), 19 atoms in the conventional cell
Cell: a = 7.303 Å, b = 7.305 Å, c = 7.330 Å, α = 119.00 °, β = 119.75 °, γ = 90.81 °
Li ×1 at 0.2657 0.1215 0.6236; neighbours 3 O at 1.92–2.01 Å
Li ×1 at 0.5107 0.6125 0.3418; neighbours 3 O at 1.91–2.01 Å
Ta ×1 at 0.8755 0.1064 0.7227; neighbours 6 O at 1.89–2.07 Å
Ta ×1 at 0.3834 0.1478 0.2714; neighbours 6 O at 1.90–2.07 Å
W ×1 at 0.8914 0.6514 0.8019; neighbours 6 O at 1.76–2.19 Å
W ×1 at 0.8689 0.1702 0.2577; neighbours 6 O at 1.76–2.18 Å
O ×1 at 0.5718 0.4494 0.4991; neighbours 1 Ta at 1.90 Å, 1 Li at 1.94 Å, 1 W at 2.03 Å
O ×1 at 0.9289 0.4358 0.8599; neighbours 1 W at 1.81 Å, 1 Ta at 2.05 Å
O ×1 at 0.9372 0.4476 0.4992; neighbours 2 W at 1.76–2.19 Å
O ×1 at 0.9503 0.0739 0.4980; neighbours 1 Ta at 1.89 Å, 1 Li at 1.96 Å, 1 W at 2.03 Å
O ×1 at 0.5766 0.0734 0.1366; neighbours 1 W at 1.82 Å, 1 Ta at 2.04 Å
O ×1 at 0.5586 0.0575 0.4976; neighbours 2 Ta at 1.95 Å
O ×1 at 0.1821 0.8175 0.9968; neighbours 1 W at 1.80 Å, 1 Ta at 2.07 Å
O ×1 at 0.8089 0.8073 0.6254; neighbours 1 Ta at 1.91 Å, 1 Li at 1.91 Å, 1 W at 2.00 Å
O ×1 at 0.8196 0.8217 0.0089; neighbours 2 W at 1.76–2.18 Å
O ×1 at 0.8268 0.1919 0.0057; neighbours 1 W at 1.80 Å, 1 Ta at 2.07 Å
O ×1 at 0.1832 0.1842 0.3729; neighbours 1 Ta at 1.91 Å, 1 Li at 1.92 Å, 1 W at 1.99 Å
O ×1 at 0.1944 0.1923 0.9965; neighbours 2 Ta at 1.99 Å
O ×1 at 0.4159 0.3876 0.9842; neighbours 2 Li at 2.01 Å
Volume 279.8 Å³ per formula unit, formation energy -4210 kJ/mol

### Li8TbO6
Space group R-3 (No. 148), 45 atoms in the conventional cell
Cell: a = 5.500 Å, c = 15.601 Å
Li ×6 at 0.0000 0.0000 0.3477; neighbours 6 O at 2.13–2.46 Å
Li ×18 at 0.3527 0.3113 0.5438; neighbours 4 O at 1.87–2.01 Å
Tb ×3 at 0.6667 0.3333 0.3333; neighbours 6 O at 2.16 Å
O ×18 at 0.3212 0.9756 0.5836; neighbours 6 Li at 1.87–2.46 Å, 1 Tb at 2.16 Å
Volume 136.2 Å³ per formula unit, formation energy -3398 kJ/mol
Same arrangement of atoms: Li8TeO6, Li8PtO6, Li8SnO6, Li8ZrO6

### LiTbO2
Space group Pnma (No. 62), 16 atoms in the conventional cell
Cell: a = 11.220 Å, b = 3.398 Å, c = 5.266 Å
Li ×4 at 0.0661 0.7500 0.0950; neighbours 4 O at 1.89–2.17 Å
Tb ×4 at 0.8599 0.7500 0.4545; neighbours 6 O at 2.22–2.41 Å
O ×4 at 0.2037 0.7500 0.3031; neighbours 1 Li at 1.89 Å, 3 Tb at 2.22–2.24 Å
O ×4 at 0.5265 0.7500 0.7572; neighbours 3 Li at 1.91–2.17 Å, 3 Tb at 2.36–2.41 Å
Volume 50.2 Å³ per formula unit, formation energy -1230 kJ/mol


## Relaxed crystal structures (computed, ±0.03 eV per atom)

### MgFe6O8F4
Space group P1 (No. 1), 19 atoms in the conventional cell
Cell: a = 5.013 Å, b = 5.159 Å, c = 9.136 Å, α = 92.97 °, β = 99.45 °, γ = 103.13 °
Mg ×1 at 0.5933 0.2544 0.9513
Fe ×1 at 0.0488 0.9353 0.9947
Fe ×1 at 0.0414 0.0437 0.6646
Fe ×1 at 0.9335 0.0023 0.3487

**Reply**
4